Exercise.
Which lines below have "Ia-3d" in them? List them unchanged.

Given.
~~~
# Relaxed crystal structures (computed, machine-learned potential, ±0.05 eV per atom)

Au3P
Space group P6_3 (No. 173), 8 atoms in the conventional cell
Cell: a = 5.604 Å, c = 5.097 Å
P ×2 at 0.3333 0.6667 0.6433; neighbours 6 Au at 2.48–2.50 Å
Au ×6 at 0.0838 0.3236 0.2864; neighbours 2 P at 2.48–2.50 Å, 8 Au at 2.82–3.03 Å
Volume 69.4 Å³ per formula unit, formation energy 1.10 eV per formula unit

---

Ca3Bi2Ge3O12
Space group Ia-3d (No. 230), 160 atoms in the conventional cell
Cell: a = 12.920 Å
Ca ×24 at 0.6250 0.0000 0.2500; neighbours 8 O at 2.49–2.55 Å
Ge ×24 at 0.2500 0.6250 0.5000; neighbours 4 O at 1.77 Å
Bi ×16 at 0.7500 0.7500 0.7500; neighbours 6 O at 2.32 Å
O ×96 at 0.5850 0.1894 0.2133; neighbours 1 Ge at 1.77 Å, 1 Bi at 2.32 Å, 2 Ca at 2.49–2.55 Å
Volume 269.6 Å³ per formula unit, formation energy -45.35 eV per formula unit

---

Li2Si2O5
Space group Ccc2 (No. 37), 36 atoms in the conventional cell
Cell: a = 5.782 Å, b = 14.585 Å, c = 4.760 Å
Li ×8 at 0.1520 0.0572 0.5964; neighbours 4 O at 1.92–2.04 Å
Si ×8 at 0.3441 0.1480 0.0940; neighbours 4 O at 1.58–1.65 Å
O ×8 at 0.8311 0.0713 0.4990; neighbours 1 Si at 1.58 Å, 3 Li at 1.92 Å
O ×4 at 0.7500 0.2500 0.5347; neighbours 2 Si at 1.61 Å
O ×8 at 0.9056 0.3626 0.9299; neighbours 2 Si at 1.65 Å, 1 Li at 2.04 Å
Volume 100.3 Å³ per formula unit, formation energy -26.80 eV per formula unit

---

Ag3AsSe3
Space group R3c (No. 161), 42 atoms in the conventional cell
Cell: a = 11.310 Å, c = 8.598 Å
Ag ×18 at 0.2532 0.9519 0.7192; neighbours 4 Se at 2.54–3.27 Å
As ×6 at 0.0000 0.0000 0.5117; neighbours 3 Se at 2.42 Å
Se ×18 at 0.2436 0.4535 0.5382; neighbours 1 As at 2.42 Å, 4 Ag at 2.54–3.27 Å
Volume 158.7 Å³ per formula unit, formation energy -0.95 eV per formula unit

* * *

# Relaxed crystal structure (±5 kJ/mol per atom)

### Er2NiAl4Ge2
Space group I4/mmm (No. 139), 18 atoms in the conventional cell
Cell: a = 4.090 Å, c = 19.176 Å
Er ×4 at 0.0000 0.0000 0.1864; neighbours 5 Ge at 2.87–2.92 Å, 4 Al at 3.06 Å, 1 Ni at 3.57 Å, 8 Er at 3.78–4.09 Å
Al ×8 at 0.0000 0.5000 0.0680; neighbours 2 Ni at 2.43 Å, 5 Al at 2.61–2.89 Å, 2 Ge at 2.75 Å, 2 Er at 3.06 Å
Ni ×2 at 0.0000 0.0000 0.0000; neighbours 8 Al at 2.43 Å, 2 Er at 3.57 Å
Ge ×4 at 0.0000 0.0000 0.3363; neighbours 4 Al at 2.75 Å, 5 Er at 2.87–2.92 Å
Volume 160.4 Å³ per formula unit, formation energy -590 kJ/mol
~~~

Solution.
Space group Ia-3d (No. 230), 160 atoms in the conventional cell